Given.
~~~
X2S2O in P2_1/c (No. 14): X = La, Ce, Pr, Sm, Gd, Tb, Dy, Er and Tm (computed, ±0.03 eV/atom)

compound  a (Å)  b (Å)  c (Å)  β (°)  X–O distance (Å)  formation energy from the elements (eV/atom)
La2S2O    8.645  7.294  7.152  98.2   2.37              -2.982
Ce2S2O    8.521  7.213  7.065  98.8   2.35              -2.976
Pr2S2O    8.466  7.155  7.024  98.9   2.33              -2.939
Sm2S2O    8.347  7.040  6.915  99.2   2.29              -2.914
Gd2S2O    8.285  6.959  6.871  99.4   2.27              -2.933
Tb2S2O    8.236  6.913  6.834  99.7   2.25              -2.948
Dy2S2O    8.213  6.883  6.804  99.7   2.24              -2.953
Er2S2O    8.159  6.822  6.753  99.6   2.22              -2.966
Tm2S2O    8.133  6.794  6.730  99.8   2.21              -2.938


Crystal structures of SO3 (±7 meV/atom)

A) P2_1/c, 51.3 Å³ per formula unit, energy above the lowest 0 meV/atom; a = 6.072 Å, b = 4.018 Å, c = 8.925 Å, β = 109.6 °
   S: 4 O at 1.40–1.62 Å
   O: 1 to 2 S at 1.40–1.62 Å

B) Pna2_1, 55.0 Å³ per formula unit, energy above the lowest 6 meV/atom; a = 10.597 Å, b = 12.196 Å, c = 5.105 Å
   S: 4 O at 1.40–1.62 Å
   O: 1 to 2 S at 1.40–1.62 Å


A2SO2 in P-3m1 (No. 164): A = La, Ce, Pr, Sm, Eu, Tb, Dy, Ho, Er, Yb and Lu (±3 kJ/mol per atom)

La2SO2: a 4.035 Å; c 6.919 Å; formation energy from the elements -1677 kJ/mol. Ce2SO2: a 3.973 Å; c 6.822 Å; formation energy from the elements -1683 kJ/mol. Pr2SO2: a 3.947 Å; c 6.781 Å; formation energy from the elements -1668 kJ/mol. Sm2SO2: a 3.870 Å; c 6.677 Å; formation energy from the elements -1669 kJ/mol. Eu2SO2: a 3.851 Å; c 6.655 Å; formation energy from the elements -1505 kJ/mol. Tb2SO2: a 3.800 Å; c 6.586 Å; formation energy from the elements -1697 kJ/mol. Dy2SO2: a 3.779 Å; c 6.561 Å; formation energy from the elements -1699 kJ/mol. Ho2SO2: a 3.759 Å; c 6.538 Å; formation energy from the elements -1709 kJ/mol. Er2SO2: a 3.744 Å; c 6.515 Å; formation energy from the elements -1715 kJ/mol. Yb2SO2: a 3.710 Å; c 6.485 Å; formation energy from the elements -1582 kJ/mol. Lu2SO2: a 3.692 Å; c 6.456 Å; formation energy from the elements -1713 kJ/mol.


Average Li voltages between lowest structures, 0 K (±0.2 V)

{"composition without Li": "Cu2S3O12", "step": "Li2Cu2S3O12 to Li3Cu2S3O12", "Li per unit of it": "2 to 3", "voltage against Li metal (V)": "3.01"}
{"composition without Li": "FeH8S2O12", "step": "LiFeH8S2O12 to Li2FeH8S2O12", "Li per unit of it": "1 to 2", "voltage against Li metal (V)": "3.71"}
{"composition without Li": "FeH12S2O14", "step": "LiFeH12S2O14 to Li2FeH12S2O14", "Li per unit of it": "1 to 2", "voltage against Li metal (V)": "3.78"}
{"composition without Li": "FeS2O8", "step": "LiFeS2O8 to Li2FeS2O8", "Li per unit of it": "1 to 2", "voltage against Li metal (V)": "3.80"}
{"composition without Li": "Fe2S3O12", "step": "Fe2S3O12 to Li2Fe2S3O12", "Li per unit of it": "0 to 2", "voltage against Li metal (V)": "3.61"}
{"composition without Li": "MgCr3S6O24", "step": "MgCr3S6O24 to LiMgCr3S6O24", "Li per unit of it": "0 to 1", "voltage against Li metal (V)": "5.35"}
{"composition without Li": "MgCr3S6O24", "step": "LiMgCr3S6O24 to Li2MgCr3S6O24", "Li per unit of it": "1 to 2", "voltage against Li metal (V)": "2.54"}


Relaxed crystal structures (±3 kJ/mol per atom)

### SrSO4
Space group Pnma (No. 62), 24 atoms in the conventional cell
Cell: a = 13.886 Å, b = 5.163 Å, c = 4.596 Å
Sr ×4 at 0.5958 0.7500 0.2177; neighbours 9 O at 2.44–2.81 Å
~~~

Exercise.
Write out the material above again, unchanged.

Solution.
X2S2O in P2_1/c (No. 14): X = La, Ce, Pr, Sm, Gd, Tb, Dy, Er and Tm (computed, ±0.03 eV/atom)

compound  a (Å)  b (Å)  c (Å)  β (°)  X–O distance (Å)  formation energy from the elements (eV/atom)
La2S2O    8.645  7.294  7.152  98.2   2.37              -2.982
Ce2S2O    8.521  7.213  7.065  98.8   2.35              -2.976
Pr2S2O    8.466  7.155  7.024  98.9   2.33              -2.939
Sm2S2O    8.347  7.040  6.915  99.2   2.29              -2.914
Gd2S2O    8.285  6.959  6.871  99.4   2.27              -2.933
Tb2S2O    8.236  6.913  6.834  99.7   2.25              -2.948
Dy2S2O    8.213  6.883  6.804  99.7   2.24              -2.953
Er2S2O    8.159  6.822  6.753  99.6   2.22              -2.966
Tm2S2O    8.133  6.794  6.730  99.8   2.21              -2.938


Crystal structures of SO3 (±7 meV/atom)

A) P2_1/c, 51.3 Å³ per formula unit, energy above the lowest 0 meV/atom; a = 6.072 Å, b = 4.018 Å, c = 8.925 Å, β = 109.6 °
   S: 4 O at 1.40–1.62 Å
   O: 1 to 2 S at 1.40–1.62 Å

B) Pna2_1, 55.0 Å³ per formula unit, energy above the lowest 6 meV/atom; a = 10.597 Å, b = 12.196 Å, c = 5.105 Å
   S: 4 O at 1.40–1.62 Å
   O: 1 to 2 S at 1.40–1.62 Å


A2SO2 in P-3m1 (No. 164): A = La, Ce, Pr, Sm, Eu, Tb, Dy, Ho, Er, Yb and Lu (±3 kJ/mol per atom)

La2SO2: a 4.035 Å; c 6.919 Å; formation energy from the elements -1677 kJ/mol. Ce2SO2: a 3.973 Å; c 6.822 Å; formation energy from the elements -1683 kJ/mol. Pr2SO2: a 3.947 Å; c 6.781 Å; formation energy from the elements -1668 kJ/mol. Sm2SO2: a 3.870 Å; c 6.677 Å; formation energy from the elements -1669 kJ/mol. Eu2SO2: a 3.851 Å; c 6.655 Å; formation energy from the elements -1505 kJ/mol. Tb2SO2: a 3.800 Å; c 6.586 Å; formation energy from the elements -1697 kJ/mol. Dy2SO2: a 3.779 Å; c 6.561 Å; formation energy from the elements -1699 kJ/mol. Ho2SO2: a 3.759 Å; c 6.538 Å; formation energy from the elements -1709 kJ/mol. Er2SO2: a 3.744 Å; c 6.515 Å; formation energy from the elements -1715 kJ/mol. Yb2SO2: a 3.710 Å; c 6.485 Å; formation energy from the elements -1582 kJ/mol. Lu2SO2: a 3.692 Å; c 6.456 Å; formation energy from the elements -1713 kJ/mol.


Average Li voltages between lowest structures, 0 K (±0.2 V)

{"composition without Li": "Cu2S3O12", "step": "Li2Cu2S3O12 to Li3Cu2S3O12", "Li per unit of it": "2 to 3", "voltage against Li metal (V)": "3.01"}
{"composition without Li": "FeH8S2O12", "step": "LiFeH8S2O12 to Li2FeH8S2O12", "Li per unit of it": "1 to 2", "voltage against Li metal (V)": "3.71"}
{"composition without Li": "FeH12S2O14", "step": "LiFeH12S2O14 to Li2FeH12S2O14", "Li per unit of it": "1 to 2", "voltage against Li metal (V)": "3.78"}
{"composition without Li": "FeS2O8", "step": "LiFeS2O8 to Li2FeS2O8", "Li per unit of it": "1 to 2", "voltage against Li metal (V)": "3.80"}
{"composition without Li": "Fe2S3O12", "step": "Fe2S3O12 to Li2Fe2S3O12", "Li per unit of it": "0 to 2", "voltage against Li metal (V)": "3.61"}
{"composition without Li": "MgCr3S6O24", "step": "MgCr3S6O24 to LiMgCr3S6O24", "Li per unit of it": "0 to 1", "voltage against Li metal (V)": "5.35"}
{"composition without Li": "MgCr3S6O24", "step": "LiMgCr3S6O24 to Li2MgCr3S6O24", "Li per unit of it": "1 to 2", "voltage against Li metal (V)": "2.54"}


Relaxed crystal structures (±3 kJ/mol per atom)

### SrSO4
Space group Pnma (No. 62), 24 atoms in the conventional cell
Cell: a = 13.886 Å, b = 5.163 Å, c = 4.596 Å
Sr ×4 at 0.5958 0.7500 0.2177; neighbours 9 O at 2.44–2.81 Å